Material.
/*
# Relaxed crystal structures (calculated, ±1.2 kcal/mol per atom)

### Na3ZrF8
Space group P1 (No. 1), 12 atoms in the conventional cell
Cell: a = 5.447 Å, b = 5.475 Å, c = 6.465 Å, α = 114.30 °, β = 112.71 °, γ = 91.35 °
Na ×1 at 0.5264 0.4751 0.0594; neighbours 6 F at 2.20–2.42 Å
Na ×1 at 0.2153 0.7122 0.4787; neighbours 8 F at 2.23–2.64 Å
Na ×1 at 0.7853 0.1973 0.4805; neighbours 7 F at 2.28–2.44 Å
Zr ×1 at 0.0667 0.9912 0.0383; neighbours 7 F at 2.03–2.15 Å
F ×1 at 0.9047 0.3041 0.2153; neighbours 1 Zr at 2.06 Å, 3 Na at 2.28–2.32 Å
F ×1 at 0.8901 0.8226 0.1943; neighbours 1 Zr at 2.07 Å, 3 Na at 2.31–2.39 Å
F ×1 at 0.3916 0.3217 0.2821; neighbours 1 Zr at 2.06 Å, 3 Na at 2.26–2.43 Å
F ×1 at 0.3698 0.8393 0.2180; neighbours 1 Zr at 2.04 Å, 3 Na at 2.20–2.46 Å
F ×1 at 0.5534 0.1902 0.7068; neighbours 3 Na at 2.23–2.63 Å
F ×1 at 0.6435 0.8868 0.7758; neighbours 1 Zr at 2.15 Å, 1 Na at 2.23 Å
F ×1 at 0.1071 0.1262 0.8014; neighbours 1 Zr at 2.03 Å, 3 Na at 2.33–2.64 Å
F ×1 at 0.0460 0.6333 0.7495; neighbours 1 Zr at 2.04 Å, 2 Na at 2.29–2.44 Å
Volume 158.2 Å³ per formula unit, formation energy -872 kcal/mol

### Ba2YCl7
Space group P2_1 (No. 4), 40 atoms in the conventional cell
Cell: a = 6.960 Å, b = 13.740 Å, c = 12.332 Å, β = 96.40 °
Ba ×2 at 0.2548 0.5351 0.2302; neighbours 9 Cl at 3.00–3.58 Å
Ba ×2 at 0.2542 0.1336 0.3730; neighbours 8 Cl at 3.04–3.27 Å
Ba ×2 at 0.2329 0.7831 0.8693; neighbours 9 Cl at 3.01–3.51 Å
Ba ×2 at 0.1823 0.3675 0.7837; neighbours 10 Cl at 3.05–4.04 Å
Y ×2 at 0.3492 0.8479 0.4491; neighbours 6 Cl at 2.58–2.65 Å
Y ×2 at 0.2862 0.0744 0.9683; neighbours 6 Cl at 2.56–2.64 Å
Cl ×2 at 0.4899 0.7036 0.1148; neighbours 1 Y at 2.64 Å, 3 Ba at 3.25–3.51 Å
Cl ×2 at 0.4442 0.4381 0.0202; neighbours 1 Y at 2.64 Å, 3 Ba at 3.28–3.40 Å
Cl ×2 at 0.4643 0.5019 0.4656; neighbours 1 Y at 2.64 Å, 2 Ba at 3.13–3.19 Å
Cl ×2 at 0.3962 0.1640 0.1461; neighbours 1 Y at 2.56 Å, 2 Ba at 3.08–3.10 Å
Cl ×2 at 0.3445 0.2496 0.5906; neighbours 1 Y at 2.62 Å, 2 Ba at 3.12–3.19 Å
Cl ×2 at 0.3479 0.7528 0.6296; neighbours 1 Y at 2.58 Å, 2 Ba at 3.17–3.22 Å
Cl ×2 at 0.3877 0.9330 0.2596; neighbours 1 Y at 2.65 Å, 3 Ba at 3.23–4.04 Å
Cl ×2 at 0.2324 0.0107 0.7654; neighbours 1 Y at 2.64 Å, 3 Ba at 3.38–3.58 Å
Cl ×2 at 0.1331 0.3323 0.2813; neighbours 3 Ba at 3.00–3.06 Å
Cl ×2 at 0.0927 0.5843 0.7946; neighbours 3 Ba at 3.01–3.07 Å
Cl ×2 at 0.1212 0.7162 0.3479; neighbours 1 Y at 2.63 Å, 2 Ba at 3.08–3.26 Å
Cl ×2 at 0.0017 0.6958 0.0716; neighbours 1 Y at 2.61 Å, 3 Ba at 3.30–3.34 Å
Cl ×2 at 0.0306 0.9499 0.4462; neighbours 1 Y at 2.62 Å, 2 Ba at 3.15–3.25 Å
Cl ×2 at 0.9665 0.4391 0.0018; neighbours 1 Y at 2.61 Å, 3 Ba at 3.09–3.53 Å
Volume 293.0 Å³ per formula unit, formation energy -653 kcal/mol

### Tl2Be3Zn2F12
Space group P2_13 (No. 198), 76 atoms in the conventional cell
Cell: a = 9.986 Å
Be ×12 at 0.0205 0.2100 0.3757; neighbours 4 F at 1.53–1.55 Å
Tl ×4 at 0.0450 0.0450 0.0450; neighbours 3 F at 2.85 Å
Tl ×4 at 0.8161 0.8161 0.8161; neighbours 6 F at 2.90–2.98 Å
Zn ×4 at 0.3342 0.3342 0.3342; neighbours 6 F at 2.00–2.02 Å
Zn ×4 at 0.6002 0.6002 0.6002; neighbours 6 F at 2.01–2.03 Å
F ×12 at 0.0094 0.0637 0.3271; neighbours 1 Be at 1.54 Å, 1 Zn at 2.01 Å, 1 Tl at 2.85 Å
F ×12 at 0.2681 0.4942 0.4396; neighbours 1 Be at 1.55 Å, 1 Zn at 2.02 Å
F ×12 at 0.0456 0.8019 0.2304; neighbours 1 Be at 1.55 Å, 1 Zn at 2.03 Å, 1 Tl at 2.98 Å
F ×12 at 0.1666 0.2481 0.4022; neighbours 1 Be at 1.53 Å, 1 Zn at 2.00 Å, 1 Tl at 2.90 Å
*/

Request.
Count the lines before this that hold "Relaxed"?

Reply.
1